<<<
Reaction enthalpies from bond strengths (computed, gas phase, 298.15 K, bond dissociation enthalpies in kJ/mol, machine-learned potential, ±2 kJ/mol):

CC(=O)CC(C)(C)C(F)(F)F + O → CC(=O)CO + CC(C)C(F)(F)F
Broken: C-C in CC(=O)CC(C)(C)C(F)(F)F 342, O-H in O 496
Formed: C-O in CC(=O)CO 378, C-H in CC(C)C(F)(F)F 415
ΔH = 838 - 793 = 45 kJ/mol


Conformers (calculated, gas phase, atoms numbered as in the SMILES, hydrogens last, ±0.4 kJ/mol)

CN(C)[C@@]12CCN[C@H]1NCN2[C@@H](F)Sc1ccnc2ncoc12

conformer: shape | relative energy (kJ/mol)
- 1: C1-N2-C4-C5 -149°; C10-N11-C12-F13 -58°; N11-C12-S14-C15 57°; C12-S14-C15-C16 -127° | 0.00
- 2: C1-N2-C4-C5 -151°; C10-N11-C12-F13 -55°; N11-C12-S14-C15 65°; C12-S14-C15-C16 86° | 1.57
- 3: C1-N2-C4-C5 -149°; C10-N11-C12-F13 -56°; N11-C12-S14-C15 -172°; C12-S14-C15-C16 143° | 3.45
- 4: C1-N2-C4-C5 81°; C10-N11-C12-F13 -58°; N11-C12-S14-C15 -172°; C12-S14-C15-C16 -101° | 7.97
- 5: C1-N2-C4-C5 82°; C10-N11-C12-F13 -58°; N11-C12-S14-C15 57°; C12-S14-C15-C16 -129° | 11.48

CN(C)[C@@]12CCN[C@H]1NCN2[C@H](F)Sc1ccnc2ncoc12

- 1: C1-N2-C4-C5 84°; C10-N11-C12-F13 70°; N11-C12-S14-C15 -160°; C12-S14-C15-C16 -28° | 0.00
- 2: C1-N2-C4-C5 84°; C10-N11-C12-F13 -75°; N11-C12-S14-C15 -63°; C12-S14-C15-C16 155° | 0.13
- 3: C1-N2-C4-C5 84°; C10-N11-C12-F13 67°; N11-C12-S14-C15 -134°; C12-S14-C15-C16 144° | 5.87
- 4: C1-N2-C4-C5 80°; C10-N11-C12-F13 -71°; N11-C12-S14-C15 -78°; C12-S14-C15-C16 10° | 14.06
- 5: C1-N2-C4-C5 -149°; C10-N11-C12-F13 68°; N11-C12-S14-C15 101°; C12-S14-C15-C16 -113° | 14.28

OB(O)c1cncc(Sc2cccc3c2CC[C@@H](B(O)O)C3)c1

- 1: H24-O1-B2-O3 2°; O1-B2-O3-H25 -176°; O1-B2-C4-C5 -147°; C7-C8-S9-C10 176°; C8-S9-C10-C11 108°; hydrogen bond O21-H···O1 1.96 Å | 0.00
- 2: H24-O1-B2-O3 -176°; O1-B2-O3-H25 1°; O1-B2-C4-C5 -166°; C7-C8-S9-C10 116°; C8-S9-C10-C11 -20° | 27.90
- 3: H24-O1-B2-O3 0°; O1-B2-O3-H25 0°; O1-B2-C4-C5 2°; C7-C8-S9-C10 33°; C8-S9-C10-C11 -118° | 30.01

C#CC[C@@H](CC=O)P(C)C

- 1: C2-C3-C4-C5 -64°; C3-C4-C5-C6 -71°; C4-C5-C6-O7 -4°; C3-C4-P8-C9 58° | 0.00
- 2: C2-C3-C4-C5 -59°; C3-C4-C5-C6 -69°; C4-C5-C6-O7 -6°; C3-C4-P8-C9 -93° | 0.74
- 3: C2-C3-C4-C5 61°; C3-C4-C5-C6 -145°; C4-C5-C6-O7 6°; C3-C4-P8-C9 75° | 1.20
- 4: C2-C3-C4-C5 51°; C3-C4-C5-C6 -94°; C4-C5-C6-O7 -27°; C3-C4-P8-C9 165° | 4.92
- 5: C2-C3-C4-C5 -59°; C3-C4-C5-C6 -138°; C4-C5-C6-O7 6°; C3-C4-P8-C9 169° | 5.92

C[Si](C)(C)[N@@]1C[C@@H]1CO

- 1: C1-Si2-N5-C6 -159°; C6-C7-C8-O9 -36°; C7-C8-O9-H24 -37° | 0.00
- 2: C1-Si2-N5-C6 85°; C6-C7-C8-O9 -138°; C7-C8-O9-H24 57° | 3.54
- 3: C1-Si2-N5-C6 -39°; C6-C7-C8-O9 91°; C7-C8-O9-H24 -59° | 10.44


Bond lengths and angles, calculated (gas phase, atoms numbered as in the SMILES, hydrogens last)

**O=C(N[C@]12CCN[C@H]1SCC2)N[C@@]1([N+](=O)[O-])[C@@H](O)C[C@H]1Br**

bond: length (Å)
- O1=C2: 1.224
- C2-N3: 1.356
- N3-C4: 1.461
- C4-C5: 1.553
- C5-C6: 1.536
- C6-N7: 1.465
- N7-C8: 1.441
- C8-S9: 1.846
- S9-C10: 1.820
- C10-C11: 1.522
- C2-N12: 1.389
- N12-C13: 1.406
- C13-N14: 1.532
- N14=O15: 1.216
- N14-O16: 1.221
- C13-C17: 1.566
- C17-O18: 1.386
- C17-C19: 1.539
- C19-C20: 1.529
- C20-Br21: 1.927
- C8-C4: 1.539
- C20-C13: 1.540
- C11-C4: 1.522

angle: value (degrees)
- O1-C2-N3: 124.1
- O1-C2-N12: 121.8
- N3-C2-N12: 114.1
- C2-N3-C4: 120.9
- N3-C4-C5: 111.8
- N3-C4-C8: 106.5
- N3-C4-C11: 112.5
- C5-C4-C8: 102.8
- C5-C4-C11: 114.1
- C8-C4-C11: 108.3
- C4-C5-C6: 105.7
- C5-C6-N7: 102.9
- C6-N7-C8: 105.9
- N7-C8-S9: 117.3

**O=C(N[C@]12CCO[C@@H]1NCO2)c1ncnc2cnnnc12**

bond: length (Å)
>>>

Repeat everything further up word for word.

Reaction enthalpies from bond strengths (computed, gas phase, 298.15 K, bond dissociation enthalpies in kJ/mol, machine-learned potential, ±2 kJ/mol):

CC(=O)CC(C)(C)C(F)(F)F + O → CC(=O)CO + CC(C)C(F)(F)F
Broken: C-C in CC(=O)CC(C)(C)C(F)(F)F 342, O-H in O 496
Formed: C-O in CC(=O)CO 378, C-H in CC(C)C(F)(F)F 415
ΔH = 838 - 793 = 45 kJ/mol


Conformers (calculated, gas phase, atoms numbered as in the SMILES, hydrogens last, ±0.4 kJ/mol)

CN(C)[C@@]12CCN[C@H]1NCN2[C@@H](F)Sc1ccnc2ncoc12

conformer: shape | relative energy (kJ/mol)
- 1: C1-N2-C4-C5 -149°; C10-N11-C12-F13 -58°; N11-C12-S14-C15 57°; C12-S14-C15-C16 -127° | 0.00
- 2: C1-N2-C4-C5 -151°; C10-N11-C12-F13 -55°; N11-C12-S14-C15 65°; C12-S14-C15-C16 86° | 1.57
- 3: C1-N2-C4-C5 -149°; C10-N11-C12-F13 -56°; N11-C12-S14-C15 -172°; C12-S14-C15-C16 143° | 3.45
- 4: C1-N2-C4-C5 81°; C10-N11-C12-F13 -58°; N11-C12-S14-C15 -172°; C12-S14-C15-C16 -101° | 7.97
- 5: C1-N2-C4-C5 82°; C10-N11-C12-F13 -58°; N11-C12-S14-C15 57°; C12-S14-C15-C16 -129° | 11.48

CN(C)[C@@]12CCN[C@H]1NCN2[C@H](F)Sc1ccnc2ncoc12

- 1: C1-N2-C4-C5 84°; C10-N11-C12-F13 70°; N11-C12-S14-C15 -160°; C12-S14-C15-C16 -28° | 0.00
- 2: C1-N2-C4-C5 84°; C10-N11-C12-F13 -75°; N11-C12-S14-C15 -63°; C12-S14-C15-C16 155° | 0.13
- 3: C1-N2-C4-C5 84°; C10-N11-C12-F13 67°; N11-C12-S14-C15 -134°; C12-S14-C15-C16 144° | 5.87
- 4: C1-N2-C4-C5 80°; C10-N11-C12-F13 -71°; N11-C12-S14-C15 -78°; C12-S14-C15-C16 10° | 14.06
- 5: C1-N2-C4-C5 -149°; C10-N11-C12-F13 68°; N11-C12-S14-C15 101°; C12-S14-C15-C16 -113° | 14.28

OB(O)c1cncc(Sc2cccc3c2CC[C@@H](B(O)O)C3)c1

- 1: H24-O1-B2-O3 2°; O1-B2-O3-H25 -176°; O1-B2-C4-C5 -147°; C7-C8-S9-C10 176°; C8-S9-C10-C11 108°; hydrogen bond O21-H···O1 1.96 Å | 0.00
- 2: H24-O1-B2-O3 -176°; O1-B2-O3-H25 1°; O1-B2-C4-C5 -166°; C7-C8-S9-C10 116°; C8-S9-C10-C11 -20° | 27.90
- 3: H24-O1-B2-O3 0°; O1-B2-O3-H25 0°; O1-B2-C4-C5 2°; C7-C8-S9-C10 33°; C8-S9-C10-C11 -118° | 30.01

C#CC[C@@H](CC=O)P(C)C

- 1: C2-C3-C4-C5 -64°; C3-C4-C5-C6 -71°; C4-C5-C6-O7 -4°; C3-C4-P8-C9 58° | 0.00
- 2: C2-C3-C4-C5 -59°; C3-C4-C5-C6 -69°; C4-C5-C6-O7 -6°; C3-C4-P8-C9 -93° | 0.74
- 3: C2-C3-C4-C5 61°; C3-C4-C5-C6 -145°; C4-C5-C6-O7 6°; C3-C4-P8-C9 75° | 1.20
- 4: C2-C3-C4-C5 51°; C3-C4-C5-C6 -94°; C4-C5-C6-O7 -27°; C3-C4-P8-C9 165° | 4.92
- 5: C2-C3-C4-C5 -59°; C3-C4-C5-C6 -138°; C4-C5-C6-O7 6°; C3-C4-P8-C9 169° | 5.92

C[Si](C)(C)[N@@]1C[C@@H]1CO

- 1: C1-Si2-N5-C6 -159°; C6-C7-C8-O9 -36°; C7-C8-O9-H24 -37° | 0.00
- 2: C1-Si2-N5-C6 85°; C6-C7-C8-O9 -138°; C7-C8-O9-H24 57° | 3.54
- 3: C1-Si2-N5-C6 -39°; C6-C7-C8-O9 91°; C7-C8-O9-H24 -59° | 10.44


Bond lengths and angles, calculated (gas phase, atoms numbered as in the SMILES, hydrogens last)

**O=C(N[C@]12CCN[C@H]1SCC2)N[C@@]1([N+](=O)[O-])[C@@H](O)C[C@H]1Br**

bond: length (Å)
- O1=C2: 1.224
- C2-N3: 1.356
- N3-C4: 1.461
- C4-C5: 1.553
- C5-C6: 1.536
- C6-N7: 1.465
- N7-C8: 1.441
- C8-S9: 1.846
- S9-C10: 1.820
- C10-C11: 1.522
- C2-N12: 1.389
- N12-C13: 1.406
- C13-N14: 1.532
- N14=O15: 1.216
- N14-O16: 1.221
- C13-C17: 1.566
- C17-O18: 1.386
- C17-C19: 1.539
- C19-C20: 1.529
- C20-Br21: 1.927
- C8-C4: 1.539
- C20-C13: 1.540
- C11-C4: 1.522

angle: value (degrees)
- O1-C2-N3: 124.1
- O1-C2-N12: 121.8
- N3-C2-N12: 114.1
- C2-N3-C4: 120.9
- N3-C4-C5: 111.8
- N3-C4-C8: 106.5
- N3-C4-C11: 112.5
- C5-C4-C8: 102.8
- C5-C4-C11: 114.1
- C8-C4-C11: 108.3
- C4-C5-C6: 105.7
- C5-C6-N7: 102.9
- C6-N7-C8: 105.9
- N7-C8-S9: 117.3

**O=C(N[C@]12CCO[C@@H]1NCO2)c1ncnc2cnnnc12**

bond: length (Å)

Getting To Know… OFF!
Hometown: Los Angeles, Calif.
Members: Keith Morris, Dimitri Coats, Steven McDonald, Mario Rubalcaba
Album: First Four EPs
For Fans Of: Black Flag, Circle Jerks, hardcore punk
Around this time last year, middle-aged hardcore rockers OFF! played their first live shows as band together at SXSW 2010. The band, originally forming out of the ashes of frontman Keith Morris’ longtime group Circle Jerks, brought together four musicians who played substantial roles in rock ‘n’ roll over the past 30 years through their involvement in bands such as Black Flag, Redd Kross, Burning Brides and Rocket From The Crypt.
Despite being significantly older than the vast majority of punk acts, OFF! have turned heads with the First Four EPs—an 18-minute, 16 song effort that fiercely fires off track after track of punk done right. Their debut release is not only a return to form for these four musicians, but also resonates as a head-turning collection breathing energy into an oft-stagnant genre. Paste recently spoke with Morris about all things OFF!, getting electrocuted onstage, playing with Chuck Berry and his love of The Shins.
Paste: About this time a year ago, OFF! made its live debut at SXSW. How have things changed over the past year now that the group has been together for some time? Will you be playing just new OFF! material or will you be playing songs from your other respective groups as well?
Keith Morris: Well, we have to stop and take a breather because we’re older men, so we’ve got to maybe run off stage and grab some oxygen. But we’re going to just crash and bash through our repertoire of the First Four EPs. Of course, there’‘ll be the laser light show, smoke machines and mirror balls…
Paste: No pyrotechnics?
Morris: Our theme is going to be signs of the horoscope. I’m a Virgo, so I’m going to have to dress in drag?No, I’m just pulling your leg. [laughs]. Just being facetious… That would be kind of cool if someone did that. I could see someone like the Flaming Lips doing something like that or Beck. We’re just a bunch of guys that are going to get up there and crank it and grind through it and jump around. Try to stir up some craziness and some zaniness.
Paste: You mentioned that you were older. You’re around 50, right?
Morris: I’m 55.
Paste: Do you approach an OFF! show differently than the way you did 20 or 30 years ago with Black Flag or Circle Jerks?
Morris: Not really. I just got to make sure I eat so I got fuel in my tank. We just go at it. My problem is that I’m a diabetic—I have had a couple of situations where I’ve suffered from Hypoglycemia onstage… For my performance, [it] isn’t a good thing because Hypoglycemia is like having a vacuum suck everything out of you…I’ve buckled. I’ve doubled up in pain.
Paste: Do you have to cut off shows when that happens or do you try to make your way through it?
Morris: I try to make my way through it. It usually happens towards the end of the evening’s musical performance.
Paste: With Black Flag and Circle Jerks, it seems like both bands cater specifically to punk and hardcore fans. But with OFF!, there has been a lot of coverage by major publications that wouldn’t have necessarily covered your other bands in the past. Have you noticed a difference in the types of people showing up to OFF! shows because of this?
Morris: Here’s a perfect example: the last show we played…we were going to play was outdoors. Shepard Fairey, who was famous for the President Barack Obama ‘Hope’ poster, has a gallery right up the street from where I live. They had a big exhibit with Raymond Pettibon, Dave Markey [director of 1991: The Year Punk Broke], Ed Colver [photographer whose work has been feature on the album covers of Black Flag, Circle Jerks, Bad Religion, Snoop Dogg, etc.], Glen Friedman…so they were having this big exhibit and OFF! was going to play in the parking lot. Unfortunately, it was on a night where we got one of our worst rains. Obviously that’s not going to work because electricity and water—you don’t combine the two. That just leads to really negative scenery, really bad vibes or what have you.
I will get to your question, but I had to explain to Shepard that one of the first shows that I ever played in Black Flag—we played in a basement. The party was in the basement, the keg was in the metal tub with all the ice, the ice had melted and the water had spilled over the side of the tub onto the floor. We were going to play on the floor.
Paste: I have a feeling that didn’t turn out too well…
Morris: So I’m standing in a puddle of water. And I don’t know it because I’ve been drinking from the keg, I was having a great time, wasn’t feeling any pain. So the band launches into the first note of the first song and I reach up and grab the mic to start screaming and yelling and acting like a monkey with a firecracker up its butt. Of course, the entire room turns into one big flash of light for me. When I picked myself off the ground ten minutes later, I realized that I just got the shock of my life. Your life flashes in front of you.
I don’t know really how to explain it. But I explained that to Shepard…[how it could] get really ugly and you…could have millions and millions and millions worth of insurance and even that wouldn’t cover you. To divert a disaster, we moved the show to a place called the Echoplex at the very last minute—we were going to go on at about 12:15 a.m. Well, the show that was there that night was Sebadoh…[Lou Barlow said to the crowd,] “Look, whoever wants to stick around and see Steven McDonald from Redd Kross, Keith Morris from Black Flag and Circle Jerks’ new band, stick around.”
We had about 400 people stay after—the club had about 600 people in it…Maybe there’s a lot of curiosity seekers, thrill seekers. Maybe everybody just wanted to hang out and drink some more. Maybe they didn’t want to leave because it was raining. I’m keeping my fingers crossed that maybe the majority stuck around because they wanted to see what we were about.
Paste: Going back to my question, do you think that the wider range of coverage has made others who would not usually listen to hardcore warm up to you?
Morris: The thing with Pitchfork or a magazine like [Paste]…you just don’t want to be horizontal all the time, you like to go for the vertical… The thing is with us, we’re going to have all the punk rocks and the hardcores. We’re going to have all the meatheads, we’re going to have all the nitwits, we’re going to have all the idiots that don’t get the message or even take the time to listen to the lyrics. They’re more about just getting caught up in all the energy and excitement. [Now] there were will be people actually paying attention to what we have to say. They’re a little bit more intelligent.
Our thing is, we’re really not that band anyway. If you look at us, if you see pictures of us, we don’t look like a bunch of punk rocks. This isn’t the Sid Vicious look-a-like contest. We’ve been playing a lot of festivals. We’ve played with everyone from Best Coast and Deerhunter, speaking of Atlanta…we want to applaud Deerhunter, we love Deerhunter. And since we’re on Vice Records, we’re labelmates with the zany, crazy Black Lips…maybe there’s a thread going on here but I love Deerhunter and I love the Black Lips and…I kind of like the Atlanta Falcons but…no [laughs].
Paste: I’ve also read that you’ve mentioned bands even less similar to OFF! too, like Ryan Adams or Band of Horses as potential bands you wouldn’t be opposed to touring with. With Deerhunter and the Black Lips, they’re not exactly hardcore, but they’re not that far off compared to Ryan Adams…
Morris: Both of the bands… Bradford [Cox] and there’s a couple of really wacky characters in the Black Lips who are huge Black Flag and Circle Jerks fans. My family tree in music and all the musicians I’ve played with is very far reaching. We go as far as, speaking of another Atlanta band, The Black Crowes. Chris Robinson came up to me one night and said, “We wouldn’t be playing music if it wasn’t for you.” I looked at him and went, “You’re The Black Crowes, man!” I would think he would say something like they wouldn’t be playing music if it wasn’t for the Rolling Stones…Motown or Stax…or Muscle Shoals.
I get paid compliments like this all the time. My favorite compliment and probably the greatest compliment that could ever paid to a guy in a rock band by a guy in another rock band would be Chuck Berry. In one of my other bands, we played a show at Mississippi Nights in St. Louis and Chuck Berry…said he wanted to be a part of it. He joined us onstage and we played “Roll Over Beethoven.”
Paste: Wow, that must have been an incredible moment.
Morris: I would imagine that maybe along with Little Richard and Jerry Lewis—those three guys probably by themselves are the guys that created the genre. There’s probably others we could mention, but those are the big three—that’s the big triumvirate. The axis of insanity.
Paste: Speaking of compliments, I read that you thought OFF! being referred to as a “Black Flag cover band” was a huge compliment.
Morris: Well what happened was that we played our second show at SXSW [last year] and what happens at SXSW is that sometimes if you’re not one of the early signees, you can get just get tossed onto any bill here or there. So you could be playing with a bunch of bands that the only thing you have in common with them is that you’re plugging in and playing amplified music.
Paste: So that was someone that wasn’t all that familiar with OFF! or Black Flag?
Morris: I had overheard a couple of people conversing outside that we “sounded like a Black Flag cover band.” Maybe [they] didn’t know our lineage in that I was one of the founding members of Black Flag…our lineage goes all the way back to 1977 or 1978 in Hermosa Beach, Calif. in a Baptist Church. [But], the matter of fact is that the way they described the band is what would’ve happened if I had never left Black Flag and I was allowed to write lyrics and maybe come up with some musical riffs.
Paste: It’s interesting that all four OFF! members came from different backgrounds, yet you still ended up forming an extension of where you originally started as a musician.
Morris: Well, Mario Rubalcaba, he has Latin blood. The way he plays on drums—he adds that kind of flavor in what we’re doing. As brutal as the music is…there’s a little bit of sexiness there, like a danceability to it. You’re not going to hear our music being played on So You Think You Can Dance? or Dancing With The Stars or that kind of stuff. But Dimitri [Coats], when he and I were writing these songs, brought to my attention the fact that…you can dance to it, you can actually move to it. You don’t just have to jump around and beat each other up. If a pole dancer wants to dance to this… Now, of course, you’d have to be on methamphetamine, but she could still in a minute and a half strip off whatever she has to strip, swing up on the bar four or five times. So I got a kick out of that, you know.
Basically what we’re doing is like all the garage rock. You listen to the Black Lips and you can dance to the Black Lips—if you can’t dance to the Black Lips then you don’t know how to dance! We would just be taking the Black Lips and picking up the speed a bit. They’re a great band, just like Deerhunter. Huge, huge fan of Deerhunter—that Microcastle album is one of the greatest albums recorded in the past ten years.
Paste: It’s a fantastic record.
Morris: I place the Microcastle album up their against The Shins’ Chutes Too Narrow. [Chutes Too Narrow] is brilliant, to me there’s only one song that doesn’t hold up to the rest of the songs. When you can find a record that has that many great songs on it, it’s a great record. A fantastic record.